A type of imaging test, a PET (Positron Emission Tomography) scan can provide detailed information on the functioning of your tissues and organs. A small quantity of radioactive substance needs to be administered into your body to show the chemical activity.
The type of radioactive substance that will be used and how it will be administered will depend on the specific tissue or organ being targeted. The radioactive substance can be swallowed, inhaled or injected into a vein.
A larger amount of radioactive substances are absorbed in areas that have increased chemical activity. Areas where disease exists often have high chemical activity and these are displayed as bright spots on images generated through a PET scan. A variety of conditions such as heart disease, neurological problems and cancer can be examined in detail with the help of a PET scan.
Why is a PET scan conducted?
A PET scan provides an effective way to study the chemical activity in specific parts of your body. This can help diagnose abnormalities. PET scans are usually recommended for individuals diagnosed with cancer, brain disorders or heart disease.
A PET scan shows cancer cells as brighter spots since the metabolic rate of these cells is higher than normal cells. A PET scan can help in determining:
- The spread and extent (stage) of certain types of cancers
- Whether the cancer is responding adequately to treatment
- Whether the cancer has resurfaced
PET scan results should be interpreted carefully because even non-cancerous diseases can have symptoms similar to cancer. Moreover, there are many forms of cancers that do not show up on PET scans. A PET scan can detect the following types of cancer.
Brain disorders
Regions inside the brain which are most active while performing specific tasks can be revealed through a PET scan. This imaging test can be used to examine a variety of brain abnormalities, for example:
- Memory disorders
- Seizures
- Tumors
Heart disease
A PET scan can help detect areas with reduced blood flow inside the heart. This can help doctors to determine which specific areas inside the heart will benefit from coronary artery bypass surgery and angioplasty.
Radioactive material is used to conduct a PET scan, but it does not affect the functioning of other parts and processes of your body since radiation exposure levels are too low. However, the radiation can be harmful to the fetus of a pregnant woman or the child of a breast-feeding woman. Exposure risks to the fetus or infant need to be compared to the logic and benefits of performing a PET scan.
How to prepare
PET scans are generally carried out in an outpatient setting. Detailed instructions on how to prepare yourself will be provided to you by the doctor. Prior to the scan, make sure that you inform the doctor about any over-the-counter or prescription drugs, or vitamins or herbal supplements that you might be taking. In case you take certain types of medications or if you have conditions such as diabetes, you will be provided specific instructions prior to the scan.
Typically, you will be required to fast for several hours prior to the scan. You need to be in comfortable clothing when you go for your appointment. The health care team may ask you to remove your clothing and put on a hospital gown. If the targeted site is an area near your bladder, a soft tube (catheter) may be passed into your urethra in order to drain out the urine during the scan.
In case you are pregnant or if you suspect a pregnancy, inform your doctor beforehand. The fetus may be exposed to radioactive material used during the procedure. Tell your doctor in case you are breast-feeding your child. Your child faces radiation exposure risks through your breast milk.
What can you expect?
The PET scanner comprises of a large doughnut-shaped machine, similar to the computerized tomography (CT) scanner.
During the scan
Whether you swallow, inhale or are administered the radioactive material intravenously will depend on the specific organ being examined. In case the material is injected intravenously, you may briefly experience a cold sensation traveling up your arm.
You will be required to wait for at least 30-60 minutes to allow the radioactive material to be absorbed in the tissue or organ being targeted. Thereafter, you will have to lie down on a narrow table that slowly moves inside the PET scanner’s opening. Although the test is a painless procedure, you need to lie very still because images may get blurred due to movement. The test duration is around 30 minutes.
In case you are claustrophobic, you may experience some anxiety when you are positioned inside the scan machine. If you experience any discomfort, make sure you inform the technologist or the nurse. Certain medications can help you achieve a more relaxed state.
After the test
After the test, you may not have to restrict yourself on any of your daily routines. However, make sure that you increase your fluid intake in order to remove the radioactive material from your body.
Images generated by a PET machine have varying colors or degrees of brightness that represent the various levels of organ and tissue function. The images are evaluated by a radiologist who has special training in interpreting PET scans.
Images generated from other tests such as Magnetic Resonance Imaging
(MRI) or Computerized Tomography (CT) can be compared or may also be combined
with your PET scan images. A number of hospitals have special machines
that can simultaneously carry out a PET and a CT scan. The images thus
generated usually provide improved clarity.

# Request
Copy the lines further down from the one with "1.192" on.

# Material
<<<
Computed positions (Å), displacements from the relaxed shape (Å), forces (kcal/mol/Å, ±0.2) and work on the way back, half of force times distance (kcal/mol), a distorted molecule. Atoms in the order of the SMILES, hydrogens last

CC(=O)O[C@H](Cc1ccco1)S(C)(=O)=O

| atom | x (Å) | y (Å) | z (Å) | dx (Å) | dy (Å) | dz (Å) | Fx (kcal/mol/Å) | Fy (kcal/mol/Å) | Fz (kcal/mol/Å) | work (kcal/mol) |
| --- | --- | --- | --- | --- | --- | --- | --- | --- | --- | --- |
| C1 | -0.646 | -2.859 | 0.746 | 0.022 | -0.026 | -0.024 | -5.0 | 38.8 | 17.8 | 0.8 |
| C2 | -0.655 | -1.347 | 1.098 | 0.009 | 0.020 | 0.034 | 12.7 | -62.0 | -34.2 | 1.1 |
| O3 | -1.457 | -0.795 | 1.763 | 0.006 | -0.022 | 0.026 | -23.2 | 23.5 | 23.9 | 0.0 |
| O4 | 0.379 | -0.769 | 0.467 | -0.014 | 0.000 | 0.015 | 5.1 | 19.3 | -1.6 | 0.0 |
| C5 | 0.423 | 0.655 | 0.517 | -0.028 | 0.008 | 0.012 | 59.3 | -19.6 | -23.8 | 1.1 |
| C6 | 0.865 | 1.167 | -0.855 | -0.007 | -0.002 | 0.004 | -2.0 | 15.6 | -8.2 | 0.0 |
| C7 | -0.196 | 0.842 | -1.877 | -0.048 | 0.004 | 0.007 | 58.6 | -12.2 | 1.7 | 1.4 |
| C8 | -0.163 | 0.047 | -2.995 | -0.017 | 0.005 | -0.014 | 23.5 | -0.6 | 13.5 | 0.3 |
| C9 | -1.444 | 0.125 | -3.568 | 0.020 | 0.003 | -0.028 | -42.1 | 14.7 | 2.6 | 0.4 |
| C10 | -2.138 | 0.988 | -2.733 | 0.023 | 0.033 | 0.001 | -22.4 | -15.3 | -28.2 | 0.5 |
| O11 | -1.372 | 1.427 | -1.704 | 0.005 | 0.024 | 0.011 | -22.7 | -0.6 | -10.2 | 0.1 |
| S12 | 1.689 | 1.155 | 1.710 | 0.008 | -0.003 | -0.013 | 14.8 | -43.7 | 21.7 | 0.0 |
| C13 | 1.110 | 0.421 | 3.246 | -0.002 | -0.020 | 0.015 | 12.5 | 10.7 | -34.8 | 0.4 |
| O14 | 1.562 | 2.563 | 1.842 | -0.002 | -0.021 | 0.021 | 3.3 | 23.5 | -4.1 | 0.3 |
| O15 | 2.956 | 0.517 | 1.393 | 0.022 | -0.040 | 0.017 | -26.7 | 17.3 | -1.6 | 0.7 |
| H16 | 0.321 | -3.241 | 1.004 | 0.009 | 0.014 | 0.028 | 12.8 | -7.1 | -3.0 | 0.0 |
| H17 | -1.383 | -3.317 | 1.379 | 0.047 | 0.002 | 0.011 | -9.1 | -7.5 | -0.8 | 0.2 |
| H18 | -0.850 | -2.979 | -0.311 | 0.026 | -0.001 | -0.023 | 0.0 | -2.1 | -0.9 | 0.0 |
| H19 | -0.479 | 1.078 | 0.808 | 0.026 | 0.021 | -0.021 | -39.2 | 14.4 | 15.4 | 0.5 |
| H20 | 1.835 | 0.715 | -1.160 | 0.012 | 0.000 | -0.026 | -16.0 | 7.0 | 7.4 | 0.2 |
| H21 | 0.985 | 2.286 | -0.762 | -0.029 | 0.038 | 0.023 | -0.4 | -25.8 | -4.3 | 0.5 |
| H22 | 0.701 | -0.511 | -3.353 | 0.011 | 0.017 | -0.008 | -7.6 | 4.8 | 5.2 | 0.0 |
| H23 | -1.881 | -0.393 | -4.447 | -0.045 | -0.021 | -0.027 | 13.3 | 13.4 | 19.9 | 0.7 |
| H24 | -3.174 | 1.319 | -2.760 | -0.002 | 0.000 | -0.018 | 11.0 | -0.3 | 2.8 | 0.0 |
| H25 | 0.118 | 0.751 | 3.393 | 0.025 | -0.015 | -0.027 | -23.1 | 6.2 | 8.0 | 0.4 |
| H26 | 1.192 | -0.631 | 3.170 | 0.013 | 0.010 | 0.007 | -1.2 | -23.9 | -2.2 | 0.1 |
| H27 | 1.786 | 0.772 | 3.980 | -0.004 | -0.043 | -0.014 | 13.7 | 11.5 | 18.3 | 0.4 |

Sum of the work: 10.4 kcal/mol. Energy above the relaxed shape: 10.4 kcal/mol
>>>

# Reply
| H26 | 1.192 | -0.631 | 3.170 | 0.013 | 0.010 | 0.007 | -1.2 | -23.9 | -2.2 | 0.1 |
| H27 | 1.786 | 0.772 | 3.980 | -0.004 | -0.043 | -0.014 | 13.7 | 11.5 | 18.3 | 0.4 |

Sum of the work: 10.4 kcal/mol. Energy above the relaxed shape: 10.4 kcal/mol